"When you learn something, then you can relate it to something else and show that connection in the science field."

AGU Virtual Poster Showcase Winner Interview of Prudence Crawmer, studying Environmental Studies and Geography, at Pikes Peak Community College

“I want to do good science, which to me, doing good science and with great people makes it fun.” An interview with Susan Bates

Susan Bates has always been interested by the physical world and especially the ocean. She remembers standing on the beach as a kid in North Carolina wondering where the waves came from. Now, she gets to predict what the ocean...

“Children are curious, and we want to make sure that they can enjoy that curiosity.” An interview with Richard Alley

Richard Alley is a professor in glaciology and loves what he does. He talks about gathering ice cores from Antarctica as an undergraduate, only to return for his PhD and continue the work. He’s measured fallout from atomic bombs tests...

"Bridging the Divide with Operation IceBridge." an interview with John Sonntag

As a mission scientist with NASA's Operation IceBridge, John Sonntag has been keeping an eye on the polar ice caps for the better part of 20 years. The good news is, he is very well-versed in the science and analysis...

“We've never had a [unified ocean] policy until the Obama administration; it was quite satisfying work .” An interview with Frank Schwing

Frank Schwing oversees the science information division at NOAA and is particularly proud of his transition from doing science to becoming a manager of science. He says, “Working for a federal agency, one of the demands is to make [the...

"If you want to do something, don't let anyone put limitations on you." an interview with Rosaly Lopes

Rosaly Lopes is a planetary geologist at NASA’s Jet Propulsion Lab. She discovered seventy-one new volcanoes on IO, for which she was recognized in the Guinness Book of World Records. She uses her research into the surface of other planets...

"The whole community came together.” an interview with Richard Stolarski

Richard Stolarski, research professor shares the journey of his involvement with the movement to address ozone depletion. He discusses how a multi-disciplinary team of scientists came together to heal the ozone layer, and how the world came together with the...

"It's through the science that I came to that "ah ha" moment. Climate change will affect virtually everything" an interview with Alice Hill

Alice Hill talks about her work at Stanford University's Hoover Institute on mitigating risk from natural hazards. She discusses her work in the Obama Administration running climate change programs for the Department of Homeland Security. She also worked at the...

"It Was a Great Experience, Let’s Never Do This Again. " an interview with Julie Brigham-Grette, Doug Schnurrenberger and Anders Noren

Let’s say you’ve been involved in a project that has produced over 70 publications. Let’s say that project has spanned half your life. Let’s say you had to cross nations, endure tough conditions and delays, and negotiate a sometimes very...

"We're moving through a period of understanding [other] planets & how they relate to life on Earth." interview with Jim Green by Kim Cartier

Dr. Jim Green has spent 38 years of his life working at NASA. He started there with a fresh Ph.D. in Earth magnetospheric science and helped pioneer the magnetosphere research group at Marshall Space Flight Center. He spent 12 years...

“[Better satellite monitoring] will improve our ability to bridge the gaps between the haves & have nots." interview with Ashutosh Limaye

Through his work with SERVIR, Ashutosh Limaye could be described as one of Earth’s watchdogs. The project scientist at the Marshall Space Flight Center’s job is to take NASA satellite data back down to the Earth and help people use...

“Science for me is a passion. I tell my students, if you're not having fun, do something else” An interview with Gregory Cutter

Having an idol is important in science so you can see yourself doing something similar. Gregory Cutter met his idol, Jacques Cousteau, when he was an assistant professor at Old Dominion University. As an oceanography professor, he worked with different...

“We are people who sit around campfires and tell stories and learn from stories… It's got to be a story.” An interview with Lin Chambers

Dr. Lin Chambers is the Deputy Director of Science Activation at NASA Headquarters, and she spends her time there sharing NASA’s science with learners in local communities across the country. Lin started at NASA after her freshman year of college...

“Put the self-doubt aside and just go for it and you'll be really surprised with the outcome.” An interview with Elizabeth Schaeffer

Elizabeth Schaeffer hasn’t followed the most straight-forward route into the geosciences but that’s allowed her to discover the field she most wants to study. She’s a non-traditional undergraduate studying applied geology and talks about recent internships she’s done that have...

"As a human being, you shouldn't let the individual days go by without appreciating them." An interview with Justin Kasper.

Justin Kasper is a Professor of Space Sciences at the University of Michigan, where he designs sensors for spacecraft that explore extreme environments in space. In this interview Dr. Kasper talks about what sparked his interest in space, the rewards...

"The way that space physics, and space instrumentation, and things like that works is very old school." An Interview with Joseph Westlake.

Joseph Westlake is a research scientist at the John Hopkins Applied Physics Lab, and is an expert in plasma and mass spectrometry experimentation. Listen to Dr. Westlake talk about his start in science, the importance of mentorship, and what inspires...

"It was really such a unique experience that I just don't think can happen today." An interview with Donald Gurnett.

Dr. Gurnett began flying model planes at an early age. Little did he know that this passion of his would propel him to become a pioneer in space physics. In this interview Gurnett talks about his improbable journey to the...

"Reaching the Critical Zone through Community College." an interview with Jill Marshall

Jill Marshall, Assistant Professor of Geology at the University of Arkansas thought she was ready to go to college, but there she was on the campus of Boston University as a freshman overwhelmed by her surroundings and on shaky financial...

Steve Ghan: Climate Scientist, Hiker, AGU Fellow

After a career of 30 years studying climate change, Steve Ghan embarks on another journey of steps to "Make Earth Cool Again" as he is recognized as Fellow of the American Geophysical Union during the AGU 2018 Fall Meeting.

“I wanted to know–how did these monsters form?" an interview with John Haynes

John Haynes, Program Manager of Health and Air Quality applications in the Applied Sciences Program at NASA headquarters, talks about catching the “weather bug” at a young age. In first grade, he told his teacher that he wanted to be...

“Learn from the wise women who came before you. Don't go it alone. They have lessons and support for you.” An interview with Kim Cobb

Kim Cobb loves being out in the field. She talks about the euphoria and passion she has for it, saying “It's like nothing I've ever experienced literally, and I've given birth to four children.” In this interview, she talks about...

"Every project we work on, we count them by decades. That delays the rewards." An interview with Mehdi Benna.

While growing up in Tunisia Dr. Mehdi Benna dreamed of being a space scientist. Yet his future was uncertain after the first missions he worked on failed. Learn more about how Dr. Benna overcome adversity, what motivates him to go...

"I may never pass this way again" an interview with Ellen Mosley- Thompson and Lonnie Thompson

Ellen and Lonnie share stories of their lives and careers together as paleoclimatologists collecting ice cores. The two also discuss how the common language of science transcends boundaries and can build bridges. (Recorded 14 December 2017)

Task:
Give each line further on that contains "C10".

Data:
____________
Distorted molecules, computed positions (nm) and forces (kJ/mol/nm, ±9). Atoms in the order of the SMILES, hydrogens last

C=C[C@@H](C[C@H](C=C)C(=O)OC)C(C)=O:

Energy above the relaxed shape: 230.7 kJ/mol

atom x y z Fx Fy Fz
C1 -0.3406 0.0683 0.1252 5385 639 1821
C2 -0.2688 0.0427 0.0184 -95 -562 -1692
C3 -0.1211 0.0350 0.0009 966 1889 2637
C4 -0.0790 -0.1012 -0.0427 830 -963 -435
C5 0.0759 -0.1153 -0.0553 -123 -1272 -4691
C6 0.1184 -0.2594 -0.0946 -1042 956 -2275
C7 0.1548 -0.2882 -0.2244 -753 -5311 6132
C8 0.1418 -0.0866 0.0651 1103 4687 2978
O9 0.1393 -0.1424 0.1704 369 -578 -307
O10 0.1961 0.0554 0.0616 -740 -4060 -902
C11 0.2652 0.0829 0.1796 530 1505 -113
C12 -0.0746 0.1513 -0.0955 -514 -3270 -3271
C13 -0.0510 0.2846 -0.0362 -734 -455 2663
O14 -0.0649 0.1193 -0.2197 -144 1734 4100
H15 -0.4374 0.0751 0.1282 -5060 72 -146
H16 -0.2886 0.0956 0.2195 -313 -281 -602
H17 -0.3186 0.0166 -0.0740 -390 66 -173
H18 -0.0776 0.0561 0.1068 -380 -156 -1586
H19 -0.1221 -0.1210 -0.1412 146 -127 33
H20 -0.1124 -0.1807 0.0263 -102 506 -121
H21 0.1132 -0.0516 -0.1445 -615 -580 1747
H22 0.0898 -0.3356 -0.0225 495 -92 -168
H23 0.1758 -0.3990 -0.2394 -305 1512 -165
H24 0.1731 -0.2287 -0.2992 790 3405 -3490
H25 0.1968 0.0909 0.2595 -765 130 1065
H26 0.3442 0.0153 0.2138 -46 -90 -700
H27 0.3012 0.1826 0.1536 554 -84 696
H28 0.0466 0.2773 0.0226 -1330 231 -575
H29 -0.1417 0.3152 0.0347 1983 -778 -1265
H30 -0.0443 0.3543 -0.1130 301 1329 -1193

CC#C/C=N/C(=O)Cc1cccs1:

Energy above the relaxed shape: 1087.7 kJ/mol

atom x y z Fx Fy Fz
C1 0.1227 0.2619 0.3678 -6821 -5170 3138
C2 0.1269 0.1520 0.2770 -1488 22316 21406
C3 0.1309 0.0815 0.2034 -997 -27041 -24347
C4 0.1099 -0.0549 0.1091 1715 2957 -759
N5 0.0216 -0.1563 0.1018 2449 8300 7510
C6 0.0551 -0.2290 0.0074 -7275 -2186 -4776
O7 0.1369 -0.3039 -0.0152 5647 -3712 -1279
C8 -0.0918 -0.2277 -0.0773 11936 -3568 -7626
C9 -0.0821 -0.1294 -0.1802 -4899 5801 1420
C10 -0.1897 -0.0288 -0.1537 4254 3495 -3962
C11 -0.1561 0.0989 -0.2393 1824 -5496 -387
C12 -0.0447 0.0667 -0.3289 -6203 3806 4050
S13 0.0359 -0.0612 -0.2959 1596 -6312 2153
H14 0.0728 0.3480 0.3412 -2278 1126 -749
H15 0.0926 0.2194 0.4754 519 1325 -2209
H16 0.2064 0.2982 0.3706 9193 3224 1057
H17 0.1916 -0.0389 0.0189 -2019 -894 2118
H18 -0.0501 -0.3211 -0.1601 -1500 1069 2668
H19 -0.1664 -0.2578 -0.0291 -6210 -1472 3639
H20 -0.2628 -0.0080 -0.0759 177 -1186 1
H21 -0.2176 0.1822 -0.2471 -824 1283 -225
H22 -0.0183 0.1251 -0.4046 1202 2335 -2839

SC[C@@H](Br)[C@H]1CO1:

Energy above the relaxed shape: 113.4 kJ/mol

atom x y z Fx Fy Fz
S1 -0.0737 -0.0541 0.2107 2062 -3157 3973
C2 -0.1220 0.0395 0.0881 -3784 5908 -2811
C3 -0.0772 0.0136 -0.0500 749 -1832 -1888
Br4 -0.1583 0.1300 -0.1763 -745 709 -482
C5 0.0694 0.0307 -0.0682 269 1000 409
C6 0.1552 -0.0805 -0.0520 4178 -1834 2162
O7 0.1391 -0.0281 -0.1795 -1338 -25 -651
H8 0.0582 -0.0208 0.2159 -517 -97 -59
H9 -0.1089 0.1531 0.1054 313 -1402 -61
H10 -0.2367 0.0449 0.0867 1331 -649 72
H11 -0.1028 -0.0883 -0.0876 48 575 519
H12 0.1092 0.1265 -0.0405 -43 510 -1
H13 0.1137 -0.1785 -0.0217 123 454 -706
H14 0.2688 -0.0681 -0.0146 -2646 -160 -476

CC(=O)/C=C\C(=O)OC[N+](=O)[O-]:

Energy above the relaxed shape: 636.6 kJ/mol

atom x y z Fx Fy Fz
C1 -0.0276 -0.0154 -0.2755 -247 677 568
C2 0.0038 0.1206 -0.2173 5729 5009 -1716
O3 0.1101 0.2063 -0.2762 -6146 -4826 3225
C4 -0.0727 0.1978 -0.0979 5594 -9061 2966
C5 -0.0694 0.1500 0.0333 4386 -2913 -9316
C6 0.0192 0.0326 0.0549 2463 60 3109
____________

Answer:
C10 -0.1897 -0.0288 -0.1537 4254 3495 -3962